What is Trademark Bidding?
Trademark bidding, also known as brand bidding, is a form of search engine advertising where a company buys ad space on the search engine results page (SERP) of certain keyword search terms, paying for the right to advertise there. Much like organic search results, ads are usually composed of a headline, a display URL, and description text. But because they can be listed above organic results and be the first thing people see, ad positions are highly coveted by digital marketers.
Subsequently, search engines facilitate an auction-based system in which advertisers bid against each other on advertising rights for their desired keyword terms. Bidders pay using various models such as pay-per-click (PPC), cost-per-acquisition (CPA), cost-per-thousand, cost-per-call, or cost-per-lead. Needless to say, each search engine has its own unique trademark bidding policies by which marketers must abide and can use to their advantage.
Bidding on branded keywords that explicitly contain a company’s unique name in part of the search is a crucial marketing strategy because these words demonstrate high purchasing intent. Unlike generalized, informational keywords that suggest web users are simply researching and learning more about a topic, branded terms indicate users have already decided to buy a product and are actively looking for the best, immediate deal to close their purchase cycle. Examples of branded keywords might be “Nike shoe sale,” or “Hilton hotel booking.” Targeted ads on these branded keywords increase click-through rates and conversion rates, ultimately securing higher sales figures. A 2016 report finds that businesses earn $8 for every $1 spent on Google Ads. In fact, during the 2019 holiday season, Toyota automobile group achieved a 67% increase in conversion rates and a 34% reduction in cost per conversion by partnering with Google Ad’s in-market audience initiative. Besides directly raising profit numbers, trademark ads also widen brand visibility, exposure, and awareness. This advertising impact results in more direct type-ins for the brand name, improving brand credibility and domain trust. It also generates more traffic via organic search because web users become more familiar with the brand so are more likely to click through even when the brand is lower ranked in organic results. Clearly, trademark bidding is an extremely effective marketing strategy that brings both direct and indirect advantages to successful bidders.
Although the end goal ultimately comes down to maximizing revenue, the reasons for trademark bidding can vary greatly depending on the specific goals of the bidder—and yes, there are different types of bidders! Brands themselves, their competitors, and partners alike all participate in trademark bidding. The big question is why do different types of advertisers bid on the same keywords? Why not just stick to their own terms? Let’s break down the basics:
Bidding on one’s own brand
Brands bidding on their own keywords might at first seem like a nonsensical waste of money, but it’s actually a huge mistake not to bid on one’s own brand. Because paid ads can appear above organic search results, your domain may not be the first thing users see, even if it is the top-ranked organic result. By bidding on your trademark keywords, you can ensure your name saturates the search results of your own relevant terms—as it should—because best be warned, if you don’t do it, others definitely will. Others bidding on your branded keywords can siphon off potential revenue and blight the reputation of your brand with their unregulated practices. The ad copy text is also much more versatile than organic search results; advertisers can change and update their messaging on-demand, signal special flash sales, tailor their marketing to holidays, or announce new products. It’s a quick and easy way for brands to communicate with customers. And because your ads are perfectly relevant to your branded keywords (it’s your brand, after all), the cost-per-click to bring customers to your domain is comparatively inexpensive, so it’s usually a no-brainer for brands to cover their bases by bidding on their own brand.
Competitors bidding on your brand and vice versa
Competitors bidding on each other’s keyword terms is a business strategy. If two brands offer the same product, each brand could use the other’s keywords to generate leads for their own brand and make customers aware of their alternative product. By bidding on X brand’s keywords, Y brand can advertise their products on X’s name, drawing potential customers away from X brand. Branded keywords in this case are especially valuable because these customers have a high purchasing intent, which means converting them is an easy effort.
Affiliate partners bidding on your branded keywords
In many cases, brands have rules for their affiliate marketing partners that forbid them from bidding on the brand’s trademark keywords. In other cases, however, brands do allow their partners to bid on their words. They may allow this for a variety of reasons, such as to increase their keyword coverage, to be in control of third-party discounts or promo codes, or to deter competitors from bidding on their keywords and keep traffic flowing to their domain. Of course, every brand is different, so the terms and permissions of affiliate trademark bidding vary with each partnership. In situations where affiliates violate agreement terms and bid on a brand’s keywords without authorization, the motive is usually because the brand is profitable, and affiliates can poach some independent revenue off it. Trademark and trademark + terms indicate high purchasing intent, which translates to higher expected conversation rates. Affiliate partners may try to capitalize off of this knowledge by bidding on trademark + terms that allow them to close a quick transaction and earn more commission from the brand with a few low-cost search engine clicks. Unfortunately, unauthorized brand bidding happens quite frequently because it is easy to get away with if brand managers don’t know how or when to look for it.
Below is an example of what trademark bidding looks like on Google:
The article is interrupted here by simulation data:
____________
Calculated conformers of NNC(N)=O (isolated molecules, atoms numbered as in the SMILES, hydrogens last, from a machine-learned potential, ±0.1 kcal/mol)

conformer	shape	energy above the lowest (kcal/mol)
1	H6-N1-N2-C3 -22°; N1-N2-C3-N4 168°; N2-C3-N4-H9 167°	0.00
2	H6-N1-N2-C3 -122°; N1-N2-C3-N4 -3°; N2-C3-N4-H9 166°	0.25
3	H6-N1-N2-C3 -86°; N1-N2-C3-N4 19°; N2-C3-N4-H9 27°	2.23
____________
Clearly, the first four results that users see when they type in “hotels.com coupon” are search ads, and the actual website for hotels.com itself isn’t seen until users scroll down. This means the four brands have bid on the term “hotels.com coupon.” They’re likely affiliates of the hotels.com brand who make some sort of commission from hotels.com when users use their discount code.
Here’s another example of trademark bidding on Google:
Again, the first three results for “overstock promo codes” are ads. In this case, however, overstock.com has bid on its own trademark terms and secured the first position ad. Even when users click on the ad instead of the organic result, they are still taken to the official overstock.com landing page, and overstock.com has managed to retain that customer without third-party commission fees or having to risk losing them along the way. This is a great example of brands bidding on their own keyword terms.
Now that we’ve outlined what trademark bidding is and the different types of bidders that you might encounter, it’s time to learn how it can negatively affect your brand and why you should protect yourself. It’s incredibly important to understand your own data and evaluate how your return on advertising spend lines up with other metrics. Read our next article on compliance monitoring to learn more.